~~~
# Crystal structures (computed, ±5 kJ/mol per atom)

Pd3In
Space group I4/mmm (No. 139), 16 atoms in the conventional cell
Cell: a = 4.028 Å, c = 15.188 Å
In ×4 at 0.5000 0.5000 0.3751; neighbours 12 Pd at 2.77–2.85 Å
Pd ×4 at 0.0000 0.5000 0.5000; neighbours 4 In at 2.77 Å, 8 Pd at 2.78–2.85 Å
Pd ×4 at 0.0000 0.5000 0.2500; neighbours 8 Pd at 2.76–2.85 Å, 4 In at 2.77 Å
Pd ×4 at 0.5000 0.5000 0.1260; neighbours 8 Pd at 2.76–2.78 Å, 4 In at 2.85 Å
Volume 61.6 Å³ per formula unit, formation energy -217 kJ/mol

---

PdIn
Space group Pm-3m (No. 221), 2 atoms in the conventional cell
Cell: a = 3.221 Å
In ×1 at 0.0000 0.0000 0.0000; neighbours 8 Pd at 2.79 Å, 6 In at 3.22 Å
Pd ×1 at 0.5000 0.5000 0.5000; neighbours 8 In at 2.79 Å, 6 Pd at 3.22 Å
Volume 33.4 Å³ per formula unit, formation energy -129 kJ/mol

---

PmPd2In
Space group Fm-3m (No. 225), 16 atoms in the conventional cell
Cell: a = 6.773 Å
Pm ×4 at 0.0000 0.5000 0.0000; neighbours 8 Pd at 2.93 Å, 6 In at 3.39 Å, 12 Pm at 4.79 Å
In ×4 at 0.0000 0.0000 0.0000; neighbours 8 Pd at 2.93 Å, 6 Pm at 3.39 Å
Pd ×8 at 0.2500 0.2500 0.7500; neighbours 4 In at 2.93 Å, 4 Pm at 2.93 Å, 6 Pd at 3.39 Å
Volume 77.7 Å³ per formula unit, formation energy -330 kJ/mol


Crystal structures (calculated, from a machine-learned potential, ±1.2 kcal/mol per atom)

Mg6CrTiO8
Space group P4/mmm (No. 123), 16 atoms in the conventional cell
Cell: a = 4.189 Å, c = 8.700 Å
Mg ×1 at 0.0000 0.0000 0.5000; neighbours 6 O at 2.09–2.13 Å
Mg ×1 at 0.5000 0.5000 0.5000; neighbours 6 O at 2.05–2.09 Å
Mg ×4 at 0.0000 0.5000 0.2578; neighbours 6 O at 2.09–2.24 Å
Ti ×1 at 0.0000 0.0000 0.0000; neighbours 6 O at 2.09–2.22 Å
Cr ×1 at 0.5000 0.5000 0.0000; neighbours 6 O at 2.09–2.30 Å
O ×2 at 0.0000 0.0000 0.2555; neighbours 5 Mg at 2.09–2.13 Å, 1 Ti at 2.22 Å
O ×2 at 0.5000 0.5000 0.2640; neighbours 5 Mg at 2.05–2.10 Å, 1 Cr at 2.30 Å
O ×2 at 0.0000 0.5000 0.0000; neighbours 2 Cr at 2.09 Å, 2 Ti at 2.09 Å, 2 Mg at 2.24 Å
O ×2 at 0.0000 0.5000 0.5000; neighbours 6 Mg at 2.09 Å
Volume 152.7 Å³ per formula unit, formation energy -1037 kcal/mol

AgTlTe2
Space group I-4m2 (No. 119), 8 atoms in the conventional cell
Cell: a = 3.466 Å, c = 18.731 Å
Tl ×2 at 0.0000 0.5000 0.2500; neighbours 4 Tl at 3.47 Å, 8 Te at 3.49 Å
Ag ×2 at 0.0000 0.0000 0.5000; neighbours 4 Te at 2.80 Å, 4 Ag at 3.47 Å
Te ×4 at 0.0000 0.5000 0.6171; neighbours 2 Ag at 2.80 Å, 4 Tl at 3.49 Å
Volume 112.5 Å³ per formula unit, formation energy -1 kcal/mol

DyIn
Space group Pm-3m (No. 221), 2 atoms in the conventional cell
Cell: a = 3.714 Å
Dy ×1 at 0.0000 0.0000 0.0000; neighbours 8 In at 3.22 Å, 6 Dy at 3.71 Å
In ×1 at 0.5000 0.5000 0.5000; neighbours 8 Dy at 3.22 Å
Volume 51.2 Å³ per formula unit, formation energy -27 kcal/mol

Na6Y5Ta3P12O48
Space group P1 (No. 1), 222 atoms in the conventional cell
Cell: a = 8.876 Å, b = 15.305 Å, c = 22.911 Å, α = 89.93 °, β = 89.92 °, γ = 89.74 °
Na: neighbours 4 to 8 O at 2.23–3.04 Å
Y: neighbours 6 to 8 O at 2.11–3.11 Å
Ta: neighbours 6 O at 1.90–2.06 Å
P: neighbours 4 O at 1.48–1.61 Å
O: neighbours 1 P at 1.48–1.61 Å, 0 to 1 Ta at 1.90–2.06 Å, 0 to 3 Na at 2.23–3.04 Å, 0 to 2 Y at 2.11–3.11 Å
Volume 1037.5 Å³ per formula unit, formation energy -5030 kcal/mol
~~~

Which lines further up have "atoms" in them? List them unchanged.

Space group I4/mmm (No. 139), 16 atoms in the conventional cell
Space group Pm-3m (No. 221), 2 atoms in the conventional cell
Space group Fm-3m (No. 225), 16 atoms in the conventional cell
Space group P4/mmm (No. 123), 16 atoms in the conventional cell
Space group I-4m2 (No. 119), 8 atoms in the conventional cell
Space group Pm-3m (No. 221), 2 atoms in the conventional cell
Space group P1 (No. 1), 222 atoms in the conventional cell